<<<
## Mn3MP6O24 in R3 (No. 146): M = V, Cr, Fe and Co (computed, ±3 kJ/mol per atom)

| compound | a (Å) | c (Å) | volume per formula unit (Å³) | M–O distance (Å) | formation energy (kJ/mol) |
| --- | --- | --- | --- | --- | --- |
| Mn3VP6O24 | 8.068 | 21.277 | 399.8 | 1.81 | −7002 |
| Mn3CrP6O24 | 8.045 | 21.161 | 395.3 | 1.79 | −6783 |
| Mn3FeP6O24 | 7.990 | 21.292 | 392.4 | 1.84 | −6497 |
| Mn3CoP6O24 | 7.969 | 21.292 | 390.4 | 1.83 | −6304 |

* * *

## XNb3S6 in P6_322 (No. 182): X = Ti, V, Cr, Mn, Fe, Co and Ni (±0.7 kcal/mol per atom)

- TiNb3S6: a 5.734 Å, c 12.426 Å, volume per formula unit 176.9 Å³, X–S distance 2.45 Å, formation energy from the elements -330 kcal/mol
- VNb3S6: a 5.735 Å, c 12.167 Å, volume per formula unit 173.3 Å³, X–S distance 2.41 Å, formation energy from the elements -311 kcal/mol
- CrNb3S6: a 5.724 Å, c 12.083 Å, volume per formula unit 171.4 Å³, X–S distance 2.39 Å, formation energy from the elements -294 kcal/mol
- MnNb3S6: a 5.764 Å, c 12.624 Å, volume per formula unit 181.6 Å³, X–S distance 2.51 Å, formation energy from the elements -300 kcal/mol
- FeNb3S6: a 5.751 Å, c 12.198 Å, volume per formula unit 174.7 Å³, X–S distance 2.44 Å, formation energy from the elements -273 kcal/mol
- CoNb3S6: a 5.750 Å, c 11.862 Å, volume per formula unit 169.8 Å³, X–S distance 2.39 Å, formation energy from the elements -272 kcal/mol
- NiNb3S6: a 5.743 Å, c 11.856 Å, volume per formula unit 169.3 Å³, X–S distance 2.38 Å, formation energy from the elements -270 kcal/mol

* * *

## XNb3Se6 in P6_322 (No. 182): X = Ti, V, Cr, Mn, Fe, Co and Ni

- TiNb3Se6: a 5.982 Å, c 12.938 Å, formation energy -266 kcal/mol
- VNb3Se6: a 5.983 Å, c 12.703 Å, formation energy -248 kcal/mol
- CrNb3Se6: a 5.973 Å, c 12.664 Å, formation energy -232 kcal/mol
- MnNb3Se6: a 6.004 Å, c 13.151 Å, formation energy -243 kcal/mol
- FeNb3Se6: a 5.990 Å, c 12.727 Å, formation energy -216 kcal/mol
- CoNb3Se6: a 5.985 Å, c 12.427 Å, formation energy -216 kcal/mol
- NiNb3Se6: a 5.979 Å, c 12.393 Å, formation energy -215 kcal/mol

* * *

## Nd3RAlS7 in P6_3 (No. 173): R = Mn, Fe, Co and Ni (±3 kJ/mol per atom)

| compound | a (Å) | c (Å) | formation energy from the elements (kJ/mol) |
| --- | --- | --- | --- |
| Nd3MnAlS7 | 9.914 | 6.026 | −2321 |
| Nd3FeAlS7 | 9.869 | 6.001 | −2204 |
| Nd3CoAlS7 | 9.828 | 6.010 | −2184 |
| Nd3NiAlS7 | 9.766 | 6.090 | −2191 |
>>>

Give each line further up that contains "compound".

| compound | a (Å) | c (Å) | volume per formula unit (Å³) | M–O distance (Å) | formation energy (kJ/mol) |
| compound | a (Å) | c (Å) | formation energy from the elements (kJ/mol) |